Puryear v. Thompson

| Tenn. | Dec 15, 1844

GReen, J.

delivered the opinion of the court.

This is an action on the case, to recover the value of a negro boy, who was killed by the overseer of the plaintiff in error, whilst inflicting punishment for an'offence.

Thompson, as guardian of some minors, hired the boy Harry to Puryear for the year 1842. The negro was employed to work in Puiyear’s factory, where one Newcomb was his manager and overseer. Some time in July a difficulty occurred between the negro and Newcomb, when Newcomb attempted to chastise the negro, who runaway, and did not come home until the next Monday morning. About nine o’clock, Monday morning, Puryear had the negro tied and commenced whipping him with a cowhide, and after striking him eight or ten *398licks, he handed the cowhide to Newcomb, telling him “to give the negro a good whipping — be sure to humble him before yon let him down, and then put him to work, for he has had his own way long enough.” Newcomb took the cowhide and commenced whipping the negro, when Puryear left and went to a place in the neighborhood. Several hours after Puryear left the factory, he was informed that the boy Harry was dead. He immediately went home, expressing much regret, and on his way met Newcomb, who admitted the negro was dead, and said “he had whipped the negro too much, and was sorry for it.” The negro was found lying in the factory dead; and appeared to have been severely whipped, and there were bruises on his head and neck, as though they had been made by a piece of timber which lay near, three inches wide at one end, and tapering to the other end, and upwards of an inch thick. New-comb, previously to this transaction, had treated the negroes humanely, and had a'good character.

The court charged the jury in substance, that an overseer for hire, was to be regarded-as a servant; that a master was responsible in many cases, for the acts of his servants, but that he was not responsible for the torts of the servant, committed without his authority; that it is lawful to chastise a slave, but that the hirer of such slave is bound to use ordinary care and diligence in the infliction of such chastisement, and that his responsibility is the same, whether he inflict the punishment himself, or trust his overseer to inflict it; “that if a hirer order his servant or overseer to punish a slave, until the slave be humbled, and then put him to work, and the overseer is to decide when the slave is humbled, although the master may indicate, by handing a cowhide to the overseer, that the cowhide is to be the instrument of correction, yet if the overseer begin the punishment with the cowhide, and in its progress suffer his passions, to get the better of his judgment, and even lay aside the instrument of correction, intended by the master, and use another instrument, which may produce death, and which the jury may believe did produce death, still the hirer would be answerable to the owner for the value of the slave.”

The counsel for the defendant, requested the court to charge *399the jury, “That if they believe the defendant tied up the negro and commenced whipping him, and after striking a few licks with a cowhide, handed the same to the overseer, and told him to whip the negro until he was humbled, and then put him to work, and if they further believed, that so soon as the defendant left the place of punishment, the overseer abandoned all intention of complying with his master’s orders, and undertook to gratify his own malice and spite against the negro, and in the gratification of this malice killed him, then the defendant would not be liable.”

The court declined giving the charge asked for, on the ground, that it was an abstract proposition, and that there was no evidence to which a charge of this character would apply.

The jury found a verdict for the plaintiff, and the defendant moved for a new trial, which being refused by the court, he appealed to this court.

No principle of the common law, is better settled than that ..a master is liable for the injuries done to others by his servant’s negligent conduct while in his employment. And it is equally well settled, that he is not liable for his servant’s torts or wilful acts done without his Authority .Story on Agency, 474, same, 470 note, 475 note: Story on Bailments, 266: 7 Yerg. R. 367. And it can make no difference, whether such wilful act of the servant be done while he is in the performance of some lawful service required by the master, orbe entirely disconnected with such service. As if in driving the master’s carriage, by his order, along the highway, he drives so negligently as to injure another person, the master is liable;'but if while thus driving, the servant wilfully, and contrary to his master’s direction, so drive as to injure another, intending to inflict such punishment, the master is not liable. So in the case before us, if the overseer ih pursuance of the defendant’s directions, intended only to chastise the negro until he should be humbled, and in the attainment of that object, so negligently and recklessly inflicted blows, and so used instruments of punishment, as to take the life of the negro, the defendant below is liable for the injury. But if he abandoned the purpose to chastise until the negro should be humbled, and employed instruments of torture to gratify his *400malice, intending to kill the negro, in such case the defendant would not be liable.

-- numbers from a calculation --
'''
Crystal structure (calculated, machine-learned potential, ±1.2 kcal/mol per atom)

### Pb2VN3
Space group Cmc2_1 (No. 36), 24 atoms in the conventional cell
Cell: a = 14.439 Å, b = 5.627 Å, c = 5.185 Å
V ×4 at 0.5000 0.1777 0.9864
Pb ×8 at 0.6457 0.7165 0.9636
N ×8 at 0.6021 0.6716 0.4053
N ×4 at 0.0000 0.6352 0.3479
Volume 105.3 Å³ per formula unit, formation energy 8 kcal/mol


Relaxed crystal structures (computed, ±0.03 eV/atom)

### CsErP2O7
Space group P2_1/c (No. 14), 44 atoms in the conventional cell
Cell: a = 7.847 Å, b = 10.849 Å, c = 8.729 Å, β = 104.40 °
Cs ×4 at 0.8030 0.8118 0.4460
Er ×4 at 0.7646 0.0986 0.7462
P ×4 at 0.1321 0.9034 0.8216
P ×4 at 0.5710 0.3680 0.8161
O ×4 at 0.0073 0.9982 0.7260
O ×4 at 0.8519 0.0868 0.0040
O ×4 at 0.5600 0.2324 0.7737
O ×4 at 0.9159 0.2742 0.7417
O ×4 at 0.6100 0.9259 0.7274
O ×4 at 0.3234 0.9361 0.7965
O ×4 at 0.6723 0.1054 0.4837
Volume 179.9 Å³ per formula unit, formation energy -3.044 eV/atom

### CsErP4O12
Space group P2_1/c (No. 14), 72 atoms in the conventional cell
Cell: a = 10.175 Å, b = 8.811 Å, c = 12.770 Å, β = 123.59 °
Cs ×4 at 0.2183 0.0649 0.5416
Er ×4 at 0.3164 0.7270 0.3191
P ×4 at 0.8016 0.1105 0.9729
P ×4 at 0.6710 0.6730 0.6297
P ×4 at 0.3893 0.0916 0.2428
P ×4 at 0.9709 0.9738 0.2137
O ×4 at 0.8385 0.2129 0.9002
O ×4 at 0.1593 0.3424 0.3502
O ×4 at 0.7026 0.3298 0.5155
O ×4 at 0.2810 0.2077 0.2596
O ×4 at 0.5670 0.7458 0.5056
O ×4 at 0.4777 0.8224 0.7446
O ×4 at 0.4245 0.5428 0.8239
O ×4 at 0.1289 0.9049 0.2955
O ×4 at 0.0786 0.9150 0.7267
O ×4 at 0.2680 0.0476 0.0993
O ×4 at 0.3745 0.0290 0.8388
O ×4 at 0.0389 0.9527 0.9053
Volume 238.4 Å³ per formula unit, formation energy -2.803 eV/atom


Crystal structures (computed, ±1.2 kcal/mol per atom)

Tm2AgHg
Space group Fm-3m (No. 225), 16 atoms in the conventional cell
Cell: a = 7.172 Å
Tm ×8 at 0.2500 0.2500 0.7500; neighbours 4 Hg at 3.11 Å, 4 Ag at 3.11 Å, 6 Tm at 3.59 Å
Ag ×4 at 0.0000 0.0000 0.0000; neighbours 8 Tm at 3.11 Å
Hg ×4 at 0.5000 0.5000 0.5000; neighbours 8 Tm at 3.11 Å
Volume 92.2 Å³ per formula unit, formation energy -44 kcal/mol
Same arrangement of atoms: LiMg2In, Eu2HgIn, Ca2ZnTl, Sr2PdAg

SrMg14BiO16
Space group Pm (No. 6), 32 atoms in the conventional cell
Cell: a = 4.119 Å, b = 8.224 Å, c = 10.731 Å, β = 90.22 °
Sr ×1 at 0.9943 0.5000 0.9626; neighbours 5 O at 2.36–2.67 Å
Mg ×1 at 0.0016 0.5000 0.4708; neighbours 5 O at 1.98–2.07 Å
Mg ×1 at 0.0031 0.0000 0.4826; neighbours 6 O at 1.99–2.13 Å
Mg ×2 at 0.4933 0.7525 0.0936; neighbours 5 O at 2.01–2.09 Å
Mg ×2 at 0.5019 0.7501 0.4811; neighbours 6 O at 2.06–2.18 Å
Mg ×1 at 0.5035 0.5000 0.6769; neighbours 5 O at 2.04–2.10 Å
Mg ×1 at 0.5047 0.0000 0.6819; neighbours 5 O at 2.06–2.11 Å
Mg ×1 at 0.4994 0.5000 0.2701; neighbours 6 O at 2.04–2.33 Å
Mg ×1 at 0.5027 0.0000 0.2828; neighbours 6 O at 2.06–2.18 Å
Mg ×2 at 0.0042 0.7517 0.6757; neighbours 5 O at 2.04–2.11 Å
Mg ×2 at 0.9991 0.7532 0.2786; neighbours 6 O at 2.04–2.27 Å
Bi ×1 at 0.9656 0.0000 0.9677; neighbours 4 O at 2.23–2.61 Å
O ×1 at 0.0039 0.5000 0.7138; neighbours 4 Mg at 2.10 Å, 1 Sr at 2.67 Å
O ×1 at 0.0052 0.0000 0.6809; neighbours 5 Mg at 2.04–2.13 Å
O ×1 at 0.9994 0.5000 0.2864; neighbours 5 Mg at 1.98–2.08 Å
O ×1 at 0.0030 0.0000 0.2969; neighbours 5 Mg at 1.99–2.07 Å
O ×2 at 0.5042 0.7485 0.6845; neighbours 5 Mg at 2.05–2.18 Å
O ×2 at 0.4993 0.7481 0.2810; neighbours 6 Mg at 2.01–2.15 Å
O ×1 at 0.4950 0.5000 0.0694; neighbours 3 Mg at 2.09–2.15 Å, 2 Sr at 2.36 Å
'''
Back to the piece.

We think these propositions were not placed before the jury, by the charge of His Honor, so as to leave them free to determine from the evidence, whether the blows by which the negro was killed, were intended by Newcomb to take his life, or whether in his purpose to humble the slave, at all events, he grew negligent and reckless of the means he employed, and thereby killed him, not having intended that result.

Reverse the judgment, and remand the case for another trial.